

The Study on the Systhesis of the Intercalation Compounds with the K4Nb6O17 as a Precursor

【作者】 王僖

【导师】 徐跃华;

【作者基本信息】 吉林大学 , 无机化学, 2011, 硕士

Unrelated to the text above, numbers from a calculation:
+++
**Calculated vibrations (gas phase, harmonic)**

O=C(CCF)C[C@@H](O)c1ccc(F)cc1, C11H12F2O2:

Vibrational wavenumbers, cm⁻¹: 21, 25, 48, 66, 86, 110, 155, 203, 228, 251, 323, 330, 398, 414, 421, 440, 469, 536, 547, 556, 590, 631, 644, 728, 770, 832, 837, 843, 852, 894, 910, 959, 973, 984, 1032, 1035, 1057, 1098, 1109, 1130, 1155, 1176, 1203, 1228, 1243, 1253, 1264, 1274, 1320, 1331, 1343, 1378, 1398, 1418, 1430, 1444, 1456, 1474, 1523, 1555, 1646, 1662, 1758, 3009, 3030, 3065, 3075, 3077, 3124, 3138, 3171, 3208, 3216, 3222, 3784
Zero-point energy: 559.7 kJ/mol
Entropy at 298.15 K (vibrations below 60 cm^-1 counted as 60): 503.5 J/(mol K)
Rotational constants (GHz): 1.278, 0.249, 0.220

O=C(CCF)C[C@@H](O)c1ccccc1, C11H13FO2:

Vibrational wavenumbers, cm⁻¹: 15, 26, 52, 80, 90, 108, 175, 241, 255, 259, 327, 396, 409, 414, 467, 526, 544, 582, 594, 627, 656, 712, 765, 803, 838, 863, 886, 908, 936, 975, 991, 1007, 1018, 1033, 1050, 1056, 1089, 1102, 1130, 1153, 1172, 1196, 1202, 1229, 1243, 1255, 1274, 1329, 1340, 1359, 1379, 1400, 1418, 1429, 1453, 1473, 1486, 1521, 1535, 1634, 1656, 1759, 3011, 3029, 3062, 3075, 3076, 3120, 3138, 3163, 3182, 3193, 3205, 3216, 3789
Zero-point energy: 581.1 kJ/mol
Entropy at 298.15 K (vibrations below 60 cm^-1 counted as 60): 486.3 J/(mol K)
Rotational constants (GHz): 1.412, 0.320, 0.280

O=C(CCO)C[C@@H](O)C1CC1, C8H14O3:

Vibrational wavenumbers, cm⁻¹: 39, 51, 55, 100, 132, 162, 187, 239, 273, 322, 324, 379, 440, 464, 492, 534, 582, 634, 781, 802, 840, 844, 907, 912, 948, 957, 970, 1030, 1050, 1054, 1079, 1088, 1102, 1132, 1140, 1193, 1200, 1206, 1220, 1237, 1253, 1302, 1309, 1348, 1397, 1403, 1411, 1432, 1447, 1455, 1474, 1476, 1512, 1519, 1754, 3001, 3028, 3034, 3061, 3081, 3108, 3124, 3140, 3148, 3163, 3231, 3244, 3800, 3832
Zero-point energy: 565.7 kJ/mol
Entropy at 298.15 K (vibrations below 60 cm^-1 counted as 60): 457.7 J/(mol K)
Rotational constants (GHz): 3.141, 0.455, 0.429

O=C(CCO)C[C@@H]1CO1, C6H10O3:

Vibrational wavenumbers, cm⁻¹: 42, 53, 81, 161, 167, 247, 302, 360, 407, 462, 530, 578, 625, 780, 800, 864, 890, 945, 956, 975, 1035, 1088, 1102, 1111, 1160, 1168, 1183, 1217, 1247, 1265, 1289, 1315, 1400, 1406, 1434, 1444, 1449, 1469, 1512, 1534, 1757, 3026, 3033, 3062, 3078, 3109, 3115, 3125, 3145, 3212, 3804
Zero-point energy: 415.8 kJ/mol
Entropy at 298.15 K (vibrations below 60 cm^-1 counted as 60): 405.1 J/(mol K)
Rotational constants (GHz): 3.998, 0.817, 0.732

O=C(CCO)CCO, C5H10O3:

Vibrational wavenumbers, cm⁻¹: 57, 97, 138, 174, 203, 225, 266, 340, 420, 473, 571, 633, 647, 774, 856, 906, 918, 997, 1040, 1065, 1092, 1105, 1161, 1176, 1229, 1253, 1274, 1306, 1348, 1393, 1409, 1445, 1446, 1471, 1478, 1514, 1523, 1766, 3030, 3044, 3055, 3059, 3099, 3105, 3120, 3123, 3741, 3869
Zero-point energy: 403.4 kJ/mol
Entropy at 298.15 K (vibrations below 60 cm^-1 counted as 60): 389.2 J/(mol K)
Rotational constants (GHz): 2.451, 1.816, 1.268

O=C(CCc1ccccc1)C[C@@H](O)Br, C11H13BrO2:

Vibrational wavenumbers, cm⁻¹: 15, 20, 42, 62, 87, 113, 145, 225, 256, 298, 307, 338, 367, 410, 473, 498, 528, 558, 580, 629, 685, 707, 713, 760, 782, 829, 860, 881, 910, 930, 988, 990, 1006, 1014, 1019, 1050, 1056, 1094, 1108, 1134, 1170, 1178, 1199, 1232, 1235, 1246, 1294, 1308, 1323, 1336, 1364, 1386, 1417, 1449, 1461, 1488, 1496, 1498, 1534, 1633, 1655, 1750, 3020, 3040, 3056, 3061, 3109, 3127, 3155, 3168, 3168, 3186, 3196, 3208, 3629
Zero-point energy: 575.6 kJ/mol
+++

【摘要】 本文主要研究的内容是:以分析纯Nb205和K2C03为原料,经过仔细研磨,将其放入铂坩埚中,采用高温固相反应制备K4Nb6O17,制备出的K4Nb6O17具有层状结构。向K4Nb6O17层间插入一些过渡金属氢氧化物、氧化物,制备出具有一定功能性的层状化合物,旨在研究以K4Nb6O17为前躯体插层化合物的合成方法,以及合成插层化合物的最佳反应条件。系统研究了原料K4Nb6O17的合成、质子交换反应、胺剥层反应以及过渡金属的插层反应,并得出各步反应的最佳反应条件。以铌酸钾为前驱体,通过水热合成的方法合成了镍铌氧插层化合物,其化学式为[Ni(OH)0.68]1.55K1.95Nb6O17·5.82H20,此化合物为单晶格化合物,正交晶系,晶胞参数为a=0.3442 nm,b=1.0943 nm,c=0.4341 nm,α=β=γ=90°。以铌酸钾为前驱体,通过水热合成的方法合成了铜铌氧插层化合物,其化学式为[Cu(OH)0.66]1.53K1.95Nb6O17·8.31H2O,此化合物为单晶格化合物,正交晶系,晶胞参数为a=0.5251 nm,b=1.0707 nm,c=0.6302 nml,α=β=γ=90°。所得的插层化合物采用一系列的测试手段,并对这些测试的数据进行分析,最后得出插层化合物的结构特点及其性质。

【Abstract】 Nowadays, growing attention has been paid to the issue of energy. People are exploiting plenty of energies such as coal mining, oil, natural gas, etc. These energy sources will be exhausted in the near future. Thus finding new energy sources is the important task now. It can produce much energy when hydrogen is burned, and the water which is no hurt to the environment is the final product. So hydrogen is considered as the green energy source and become the best energy source. However, how to produce hydrogen conveniently is still a great challenge at present. Many scientists are trying to explore a variety of highly efficient catalysts. They hope to split the water into hydrogen and oxygen with solar energy by using these catalysts. The layered compounds caused more attentions of the scientists due to the interesting structures. Some compositions can be intercalated into the interlayered spaces of the layered compounds with some special methods, by which the width of the forbidden band is changed to nearly 1.23 ev, and these compounds can be used as the catalysts in the water spitting with visible light.In the layered compounds, niobium oxides and titanium oxides are paid more attentions by many researchers. K4Nb6O17 is a two-dimensional layered material built with NbO6 octahedrons. The lattice parameters of K4Nb5O17 are:a=0.783 nm, b= 3.321 nm, c=0.646 nm. In this thesis, by using K4Nb6O17 as the precursor, through ion-exchange, exfoliation, intercalation, etc, some intercalation compounds have been synthesized. The synthesis conditions of the compounds have been investigated, and the characterization of the compounds have been produced.The layered compound NiNbO has been hydrothermally synthesized with K4Nb6O17 as a precursor. Its chemical formula is [Ni(OH)o.68]1.55K1.95Nb6O17·5.82H2O. This compound is orthogonal, and the lattice parameters are:a=0.3442 nm, b= 1.0943 nm,c.0.4341 nm,α=β=γ=90°.The layered compound CuNbO has been hydrothermally synthesized with K4Nb6017 as a precursor.Its chemical formula is [Cu(OH)0.66]1.53K1.95Nb6017·8.31H2O. This compound is orthogonal,and the lattice parameters are:a=0.5251 nm,b= 1.0707 nm,c=0.6302 nm,α=β=γ=90°。

  • 【网络出版投稿人】 吉林大学
  • 【网络出版年期】2011年 09期
  • 【分类号】O614.113
  • 【下载频次】113

(a data listing from elsewhere)
+++
# Computed conformers (isolated molecules, atoms numbered as in the SMILES, hydrogens last, ±0.4 kJ/mol)

## CS[C@H]1[C@@H]([C@H](C(=O)O)c2nnns2)CN[C@@](Cl)(C(F)(F)F)N1C#N

conformer,shape,ΔE (kJ/mol)
1,C1-S2-C3-C4 178°; C3-C4-C5-C6 -56°; C4-C5-C6-O7 -24°; C5-C6-O8-H31 178°; C4-C5-C9-N10 -106°,0.00
2,C1-S2-C3-C4 168°; C3-C4-C5-C6 -57°; C4-C5-C6-O7 115°; C5-C6-O8-H31 179°; C4-C5-C9-N10 -98°,1.95
3,C1-S2-C3-C4 74°; C3-C4-C5-C6 -82°; C4-C5-C6-O7 -42°; C5-C6-O8-H31 177°; C4-C5-C9-N10 -92°; hydrogen bond N15-H···N10 2.28 Å,3.39
4,C1-S2-C3-C4 130°; C3-C4-C5-C6 -55°; C4-C5-C6-O7 118°; C5-C6-O8-H31 180°; C4-C5-C9-N10 14°,4.74

## OCCc1ncccc1B(O)O

conformer,shape,ΔE (kJ/mol)
1,H13-O1-C2-C3 85°; O1-C2-C3-C4 -61°; C2-C3-C4-N5 -80°; C8-C9-B10-O11 -35°; C9-B10-O11-H21 176°; hydrogen bond O12-H···O1 1.83 Å,0.00
2,H13-O1-C2-C3 -60°; O1-C2-C3-C4 179°; C2-C3-C4-N5 102°; C8-C9-B10-O11 -28°; C9-B10-O11-H21 -6°,29.43
3,H13-O1-C2-C3 -70°; O1-C2-C3-C4 60°; C2-C3-C4-N5 10°; C8-C9-B10-O11 -38°; C9-B10-O11-H21 -7°; hydrogen bond O1-H···N5 2.18 Å,30.20
4,H13-O1-C2-C3 63°; O1-C2-C3-C4 -179°; C2-C3-C4-N5 91°; C8-C9-B10-O11 5°; C9-B10-O11-H21 -179°,35.54

## O=C(/C=C\CO)CBr

conformer,shape,ΔE (kJ/mol)
1,O1-C2-C3-C4 14°; C3-C4-C5-O6 -67°; C4-C5-O6-H13 72°; O1-C2-C7-Br8 112°; hydrogen bond O6-H···O1 1.97 Å,0.00
2,O1-C2-C3-C4 0°; C3-C4-C5-O6 180°; C4-C5-O6-H13 -179°; O1-C2-C7-Br8 -117°,2.11


## Geometry, calculated (gas phase, Å, at the energy minimum)

12
C3HN3O5
C -0.602 0.147 0.242
C -0.019 -1.066 0.131
N -0.510 -2.376 0.491
N 1.485 0.318 -0.672
O -1.633 -2.397 0.970
O 1.319 2.975 -0.918
O 0.225 -3.323 0.288
O 1.204 -1.003 -0.400
N 0.359 2.414 -0.432
O -0.677 2.931 -0.037
C 0.416 0.967 -0.289
H -1.568 0.412 0.626
SMILES: O=[N+]([O-])c1cc([N+](=O)[O-])on1


Distorted molecules: computed positions (Å) and forces (kJ/mol/Å, ±0.9); atoms in the order of the SMILES, hydrogens last

CCCC(=C=O)CCl

Energy above the relaxed shape: 57.5 kJ/mol

atom x y z Fx Fy Fz
C1 -1.195 -1.612 0.401 -93.6 -128.1 -174.4
C2 -1.072 -0.207 0.879 -63.6 114.9 38.7
C3 0.379 0.362 0.965 -150.4 -175.3 -39.1
C4 0.969 0.438 -0.394 11.7 47.8 -10.0
C5 2.113 -0.154 -0.607 134.6 -88.0 -58.5
O6 3.103 -0.750 -0.814 -73.0 54.3 23.3
C7 0.346 1.245 -1.478 442.1 101.9 -21.5
Cl8 0.345 3.061 -0.978 -11.1 -107.1 -48.1
H9 -2.302 -1.981 0.365 198.0 63.7 7.6
H10 -0.765 -1.672 -0.634 -62.5 -4.4 58.2
H11 -0.589 -2.338 0.943 -17.7 11.6 41.2
H12 -1.756 0.464 0.252 104.9 -67.7 74.8
H13 -1.466 -0.144 1.894 -14.9 10.7 6.5
H14 0.257 1.313 1.386 27.4 148.9 60.2
H15 0.970 -0.269 1.639 -7.1 15.8 -17.1
H16 1.005 1.134 -2.417 -140.2 45.9 125.6
H17 -0.621 0.974 -1.602 -284.5 -44.7 -67.5

C=CCC/C=C/P(C)C

Energy above the relaxed shape: 198.7 kJ/mol

atom x y z Fx Fy Fz
C1 4.544 0.177 0.119 291.9 440.2 -196.0
C2 3.646 0.614 -0.732 -143.4 126.8 -257.9
C3 2.286 -0.027 -0.947 123.8 184.9 207.1
C4 1.144 0.908 -0.627 87.9 299.3 78.7
C5 -0.184 0.331 -0.808 -54.2 -117.7 -278.9
C6 -1.117 0.077 0.095 70.8 97.7 81.0
P7 -2.681 -0.654 -0.327 -53.9 12.5 99.7
C8 -3.750 0.655 0.498 -158.1 -1000.8 661.9
C9 -2.663 -1.918 1.023 -270.9 -11.9 71.6
H10 4.361 -0.593 0.726 -31.0 -270.6 226.0
H11 5.516 0.816 0.128 -154.9 -164.2 43.0
H12 3.840 1.484 -1.458 0.6 -114.7 132.3
H13 2.166 -0.353 -1.898 -9.7 -97.1 -302.2
H14 2.314 -0.871 -0.327 -55.7 -132.8 100.8
H15 1.291 1.924 -1.225 -41.4 -200.3 75.4
H16 1.244 1.259 0.425 -3.6 -27.3 -44.7
H17 -0.414 -0.043 -1.861 35.0 52.6 118.8
H18 -0.908 0.468 1.103 -31.8 -37.5 -10.2
+++
(end of the data)

